Any better?

The page is interrupted here by numbers from a calculation:
+++
**Torsional profiles (calculated, isolated molecules, the rest relaxed at each angle, atoms numbered as in the SMILES, hydrogens last, ±0.1 kcal/mol)**

C=C[C@@H]1C=C1C(F)(F)F:

C4-C5-C6-F7 angle (degrees): torsional energy (kcal/mol)
0: 0.0
60: 1.0
120: 0.0
180: 1.0
240: 0.0
300: 1.0

CCN1C=CNC=C1:

C1-C2-N3-C4 angle (degrees): torsional energy (kcal/mol)
0: 4.2
60: 0.0
120: 1.7
180: 0.8
240: 1.7
300: 0.0

O=c1cc(-c2cccs2)[nH]c(=O)[nH]1:

C3-C4-C5-C6 angle (degrees): torsional energy (kcal/mol)
0: 1.0
60: 1.4
120: 1.4
180: 0.3
240: 1.4
300: 1.4
+++


Senior Master
Jan 20, 2009
Reaction score
San Jose
After reading Terry's post Dazed, my way of thinking, I was wondering if enrollment for others has gotten any better. Has things turned around or are you still struggling to make ends meet.

-- a table of results --
# Bond strengths of CPCC#N, computed (gas phase, 298.15 K, ±1.7 kJ/mol)

{"bond": "C-C", "radicals_formed": "[CH2]PC + [C]#N", "bond_dissociation_enthalpy_kj_per_mol": 489}
{"bond": "C-H", "radicals_formed": "[CH2]PCC#N + [H] (hydrogen atom)", "bond_dissociation_enthalpy_kj_per_mol": 416}
{"bond": "C-H", "radicals_formed": "CP[CH]C#N + [H] (hydrogen atom)", "bond_dissociation_enthalpy_kj_per_mol": 377}
{"bond": "P-H", "radicals_formed": "C[P]CC#N + [H] (hydrogen atom)", "bond_dissociation_enthalpy_kj_per_mol": 340}
{"bond": "C-P", "radicals_formed": "[CH3] (methyl radical) + N#CC[PH]", "bond_dissociation_enthalpy_kj_per_mol": 316}
{"bond": "C-P", "radicals_formed": "C[PH] + [CH2]C#N", "bond_dissociation_enthalpy_kj_per_mol": 278}

I know in our school it seems like things have turned for the better. We have tons of new white belts and we just visited a school not too far away that also had quite a few newer white belts.

Even when times were bad we kept our core group of students even though we lost quite a bit. But recently we have gotten an influx of new students and even a few past students have returned.

Just wondering how everyone else is doing and what others see.
Enrollment at my main dojo has remained steady, but profitability is not really an objective there.

In spite of the current economy, I'm considering and negotiating an opportunity to teach martial arts through a corporate wellness program, and that opportunity would likely be a money-maker with plenty of new students at another venue. Might even give me the chance to just teach MA for a living which is something I never thought could be possible for me.
Enrollment at my main dojo has remained steady, but profitability is not really an objective there.

In spite of the current economy, I'm considering and negotiating an opportunity to teach martial arts through a corporate wellness program, and that opportunity would likely be a money-maker with plenty of new students at another venue. Might even give me the chance to just teach MA for a living which is something I never thought could be possible for me.
Congrats on the corp wellness gig. I may do something similar here at my job. Our wellness program rotates though so I would only get to do a 4 week program then it is off to something else for many of them. Good way to get people exposed to many different options then let them choose to join or do what they feel they like.

Hope it all works out for you.
My club aims for between 100 and 200 new white belt enrolments every 3 months , obviously they dont all stick it out as martial arts has a large drop out rate. Over the last year that number has been down slightly , but very few people over about 5th gup have stopped coming so the 'regulars' have all maintained enrolment so the numbers overall have pretty much stayed the same. The particular class I train at has about 40 students and of those about 25 are black belt or higher. I have only seen a couple of new white belts come along to try it out but no one has stopped coming so we maintain between 40 and 50 regularly.
I've had a few new students but am not sure the tide is turning yet. We'd love to be at 200-300 students!

Dancingalone, congratulations on your new opportunity!
I gained a few new ones this week and we just moved to a higher traffic town, so it is looking up for my school. I am not sure how good it will get, but I want my students to get the best student teacher ratio that I can have for them. On the other hand, I would love to pick up another 15-20 students over the next few months. I am thinking of diversifying my programs to make the programs better suited for the different types of students, mainly the 18-36YO males that are wanting to get in great shape and fight in the kickboxing ring.
I've had a few new students but am not sure the tide is turning yet. We'd love to be at 200-300 students!

Dancingalone, congratulations on your new opportunity!

Kudos and good to hear you are getting new students despite the steady drumbeat of bad economic news we keep hearing about Michigan. The interesting thing is I've had some serious inquiries from two people who've recently moved to St. Louis from your great state.
What have you all done to make yourselves more marketable? What are you doing to market your school to the public?

I would be interested in hearing. Any ideas would be greatly appreciated.
What have you all done to make yourselves more marketable? What are you doing to market your school to the public?

I would be interested in hearing. Any ideas would be greatly appreciated.
First and foremost we try to retain all the students we already have , that way at the very least we maintain our current number of students. To get new students the most successful way is doing demos at schools during the lunch break , thats a sure way to sign up some new students.
Well this past week was a little better, we sighned up four new students and had three come back. I sure hope it continues.